![]() Chapter 1: The background of foolsA Chapter by AlexJamesStrickland1![]() This chapter follows the philosophy behind discrimination. A little introduction to my book.![]()
Okay, in the last few years I have really started to witness "Social Prejudice" in the flesh and I have to admit to being a fool to discriminate against those I didn't view as "Normal" in society: Whether they are Homosexuals, Transgender or even just a different ethnicity. But, at the end of the day, kids are fools, they all are; but it isn't entirely their fault. Many people in society today believe that a child's morality isn't built in by some divine force but actually, they believe that it is embedded throughout their childhood and via the upbringing of the child, which, and no offence intended for theists, kind of makes sense, doesn't it? Surely an omni-benevolent God wouldn't stand for such prejudice and discrimination to happen in his "Creation" but yes, that is one of the questions the great philosophers ask along with the common: Why doesn't God stop all Evil and Suffering? Or, what is the meaning of life? These are all unanswerable questions that to be quite frank we deserve answers to.
If this planet was indeed created by a God, who in my view is a selfish, egotistical and conceited fool, I don't want to live here. This is a world that is home to transparent blood shed, a shelter for evil and a ghetto for sufferers; we live in a dome of misery that is supposedly run by a vain and corrupt beast. If he thinks he has a right to sit upstairs and judge people on their sins then don't we have a right to judge they way the planet is run? The question that persistently invades my mind however, still stands; why would anyone want to go to Heaven as a reward for living through such a barbaric and insane world knowing that he helped create the place it is today. I, on the other hand, would happily traipse through the fiery pits of hell with Satan because at least he can admit he is wrong. Why would people want to be in God's presence? If I met him right now I would demand answers as to why he has allowed diseases to tear through his world inflicting pain and torture on his innocent women and children; I want to know why he willingly allows people to fight wars in his name while he sits there in vain watching those innocent civilians die in his name and leads his people to segregation and pain. He wants us to have a strong sense of morality but where is his? In my opinion, God is a fairy tale; a tale that people would use to explain the unexplained, physics- people were and are petrified of the concept of everything not being given to us in answers and so they created a God to explain everything for them. The word of God literally lies in a book. Aren't we, in the eyes of God, supposed to be equal, cherished and created in his image so why does he show more care for some than others? In my view, this doesn't represent equality. Anyway, back to morality, do you even remember that? I strongly believe that a persons morality highly depends on the nature of such persons childhood. If for instance you are brought up in a neighbourhood of drug dealers and abusive parents then it is most likely that the child will grow up with a bad influence of drugs and will misuse drugs. Likewise, if a child is brought up in a rich estate with ponies and servants then the chances are reasonably high that they will turn out to be spoilt brats. Of course those views are based highly on stereotypes but you get my point. Parents embed the ideas in the children's head and henceforth the children will do it to the next generation and likewise the generation before will have passed them up. Assuming this theory is correct then the concludes that the world is a messed up place to live in. This also suggests that for as long as man there has been prejudice between humans. We have actual evidence of prejudice from Hitler towards the mass genocide of the Jews in the Holocaust to the Tudor period witch trials, the extermination of the Native Americans, homosexuals in the early 1900s and prejudice against women into the mid 20th century until suffrage. Prejudice has always been around and it will unfortunately, inevitably never end. The Human mind is not built to understand anyone else but yourself- we are vile, unfathomable creatures. I was a fool, just like what I have described above. I was an uneducated, self absorbed idiot. In this case, it wasn't my family who inflicted the beliefs onto me but it was my peers from school. The impact peers can have on one another is remarkable, we can inflict so much damage for such little reason just because they aren't in your category of "Normal" but is "normal" so good anyway? Is there anything wrong with a bit of uniqueness or originality, more often than not it is a nice change not a negative. When you are around people five days a week it is hard to avoid rumours and we know that most of the time the rumours are false but we all accepted they were true to fit in and be the "class clown"- I now ask myself why people can't just leave people in peace. Prejudice, unfortunately, doesn't just in school, it is everywhere: work, the streets and social media. The difference, however, in a working environment is that adults know what they are talking about whereas children don't; children are only informed the basics and in a biased view by guess who... the adults (yes, the ones who persistently claim they are more mature than children), therefore the children's oppression is generated not from their own minds but the communities. But, everyone is entitled to their own view but there is no reason to publicly announce them or inflict them on your children. For those who are theists: Why do people discriminate against others who are also God's creation? Do you honestly believe that God made a mistake creating different people, did he perhaps select the wrong mode whilst creating Homosexuals, Transgenders, or was he half asleep? No, he wasn't, everything that is here now is here for a purpose... I hope, or what is the point? God put everything here on the world to, in a way, make it a better place. Perhaps, he thought that by creating everyone different but thereby in his image would be a good thing... boy, was he sorely mistaken; he doesn't appear to be as omniscient as first thought. So, to conclude, all these thoughts, have in the last few years flowed in my head and made me see what an idiot I was. This is where the story begins:
[numbers from a calculation, not part of this text]
____________
Relaxed crystal structures (computed, machine-learned potential, ±0.05 eV/atom)

Be2BO4
Space group Pbca (No. 61), 56 atoms in the conventional cell
Cell: a = 4.435 Å, b = 9.483 Å, c = 12.730 Å
Be ×8 at 0.7367 0.5153 0.6924; neighbours 4 O at 1.61–1.64 Å
Be ×8 at 0.7229 0.7420 0.5642; neighbours 4 O at 1.61–1.64 Å
B ×8 at 0.2290 0.6172 0.6133; neighbours 3 O at 1.37 Å
O ×8 at 0.3794 0.5462 0.6907; neighbours 1 B at 1.37 Å, 2 Be at 1.61–1.64 Å
O ×8 at 0.9202 0.6135 0.6102; neighbours 1 B at 1.37 Å, 2 Be at 1.61 Å
O ×8 at 0.3822 0.6929 0.5388; neighbours 1 B at 1.37 Å, 2 Be at 1.61 Å
O ×8 at 0.8141 0.3522 0.6625; neighbours 2 Be at 1.63 Å
Volume 66.9 Å³ per formula unit, formation energy -2.599 eV/atom

KH4F5
Space group I4_1/a (No. 88), 40 atoms in the conventional cell, origin choice 2
Cell: a = 6.231 Å, c = 12.825 Å
K ×4 at 0.0000 0.2500 0.6250; neighbours 8 F at 2.71 Å
H ×16 at 0.6602 0.6312 0.5629; neighbours 1 F at 0.96 Å
F ×4 at 0.5000 0.7500 0.6250
F ×16 at 0.7660 0.5521 0.5245; neighbours 1 H at 0.96 Å, 2 K at 2.71 Å
Volume 124.5 Å³ per formula unit, formation energy -2.027 eV/atom

Tl2Ba2Mg3Mn4O12
Space group Pm (No. 6), 23 atoms in the conventional cell
Cell: a = 3.601 Å, b = 3.871 Å, c = 23.010 Å, β = 92.74 °
Ba ×1 at 0.9266 0.0000 0.3349; neighbours 10 O at 2.57–3.61 Å
Ba ×1 at 0.2412 0.5000 0.6588; neighbours 8 O at 2.56–3.59 Å
Mg ×1 at 0.8803 0.0000 0.1727; neighbours 5 O at 1.95–2.05 Å
Mg ×1 at 0.2016 0.5000 0.8286; neighbours 5 O at 1.94–2.07 Å
Mg ×1 at 0.8141 0.5000 0.9874; neighbours 5 O at 2.03–2.32 Å
Mn ×1 at 0.3461 0.0000 0.0598; neighbours 4 O at 1.91–2.01 Å
Mn ×1 at 0.6829 0.0000 0.7731; neighbours 5 O at 1.82–2.23 Å
Mn ×1 at 0.3965 0.5000 0.2282; neighbours 5 O at 1.89–1.98 Å
Mn ×1 at 0.2622 0.0000 0.9198; neighbours 5 O at 1.94–2.20 Å
Tl ×1 at 0.3511 0.5000 0.4563; neighbours 5 O at 2.34–3.07 Å
Tl ×1 at 0.9486 0.0000 0.5381; neighbours 3 O at 2.34–2.43 Å
O ×1 at 0.2259 0.0000 0.8239; neighbours 2 Mg at 1.94 Å, 3 Mn at 2.06–2.23 Å
O ×1 at 0.8550 0.0000 0.0877; neighbours 2 Mn at 1.91 Å, 1 Mg at 1.95 Å
O ×1 at 0.6943 0.0000 0.4385; neighbours 5 Tl at 2.34–3.07 Å, 2 Ba at 2.57–3.56 Å
O ×1 at 0.2388 0.5000 0.9145; neighbours 2 Mn at 1.94 Å, 2 Mg at 1.98–2.32 Å
O ×1 at 0.6763 0.5000 0.5739; neighbours 3 Tl at 2.34–2.90 Å, 2 Ba at 2.56–2.75 Å
O ×1 at 0.3919 0.0000 0.2106; neighbours 2 Mn at 1.98 Å, 2 Mg at 2.00 Å, 2 Ba at 3.37 Å
O ×1 at 0.8888 0.5000 0.2024; neighbours 2 Mn at 1.89 Å, 2 Mg at 2.05 Å, 2 Ba at 3.61 Å
O ×1 at 0.7649 0.0000 0.6955; neighbours 1 Mn at 1.82 Å, 4 Ba at 2.75–2.80 Å
O ×1 at 0.6873 0.5000 0.7844; neighbours 2 Mn at 1.95 Å, 2 Mg at 2.06 Å, 2 Ba at 3.24–3.59 Å
O ×1 at 0.3320 0.5000 0.0359; neighbours 2 Mn at 2.01 Å, 2 Mg at 2.11–2.13 Å
O ×1 at 0.7738 0.0000 0.9613; neighbours 2 Mg at 2.03 Å, 2 Mn at 2.03 Å
O ×1 at 0.4198 0.5000 0.3138; neighbours 1 Mn at 1.97 Å, 4 Ba at 2.69 Å
Volume 320.3 Å³ per formula unit, formation energy -2.142 eV/atom
____________
© 2015 AlexJamesStrickland1Author's Note
Featured Review
1 Review Added on November 5, 2015 Last Updated on November 8, 2015 Author![]() AlexJamesStrickland1Portsmouth, Hampshire, United KingdomAboutI am a 15 (nearly 16) year old male from England and I am passionate about Writing. As well as writing I also like to spend time with my girlfriend and watch football. more..Writing